Afternoon Delight - By Mia Zachary Page 0,17

the good things in life and not wait for dreams to come true, but to make them happen. Starting right now.

HIS SISTER WAS RIGHT. There was definitely something strange about his mother.

____________
Crystal structures (computed, from a machine-learned potential, ±0.05 eV/atom)

### Hf3Cr2Ga6
Space group Pmmn (No. 59), 22 atoms in the conventional cell, origin choice 2
Cell: a = 5.314 Å, b = 8.699 Å, c = 7.675 Å
Hf ×4 at 0.2500 0.5293 0.3471; neighbours 9 Ga at 2.78–2.96 Å, 2 Cr at 2.99 Å, 6 Hf at 3.43–4.14 Å
Hf ×2 at 0.2500 0.2500 0.7836; neighbours 7 Ga at 2.70–2.91 Å, 4 Cr at 3.04 Å, 6 Hf at 3.43–4.14 Å
Cr ×4 at 0.0000 0.0000 0.0000; neighbours 6 Ga at 2.51–2.75 Å, 2 Cr at 2.66 Å, 4 Hf at 2.99–3.04 Å
Ga ×4 at 0.2500 0.9383 0.7313; neighbours 2 Cr at 2.51 Å, 3 Ga at 2.61–3.02 Å, 4 Hf at 2.74–2.96 Å
Ga ×2 at 0.2500 0.2500 0.1348; neighbours 3 Hf at 2.70–2.93 Å, 4 Cr at 2.75 Å, 2 Ga at 2.81 Å
Ga ×2 at 0.7500 0.2500 0.9374; neighbours 4 Cr at 2.59 Å, 4 Hf at 2.91 Å, 2 Ga at 3.02 Å
Ga ×4 at 0.0103 0.2500 0.4618; neighbours 5 Ga at 2.55–2.81 Å, 5 Hf at 2.78–2.88 Å
Volume 177.4 Å³ per formula unit, formation energy -0.441 eV/atom

### Cs2RbSbF6
Space group Fm-3m (No. 225), 40 atoms in the conventional cell
Cell: a = 9.621 Å
Cs ×8 at 0.7500 0.2500 0.2500; neighbours 12 F at 3.41 Å
Rb ×4 at 0.0000 0.5000 0.0000; neighbours 6 F at 2.63 Å
Sb ×4 at 0.0000 0.5000 0.5000; neighbours 6 F at 2.18 Å
F ×24 at 0.7263 0.5000 0.0000; neighbours 1 Sb at 2.18 Å, 1 Rb at 2.63 Å, 4 Cs at 3.41 Å
Volume 222.6 Å³ per formula unit, formation energy -2.733 eV/atom
Same arrangement of atoms: Cs2NaTaI6, Ba2NdUO6, K2AgMoF6, K2NaTaCl6

### FeH12C4N18O4
Space group P2_1/c (No. 14), 78 atoms in the conventional cell
Cell: a = 7.521 Å, b = 15.017 Å, c = 6.676 Å, β = 106.80 °
Fe ×2 at 0.5000 0.0000 0.5000; neighbours 2 O at 2.11 Å, 4 N at 2.13–2.22 Å
H ×4 at 0.1679 0.1856 0.8704; neighbours 1 N at 1.05 Å
H ×4 at 0.5116 0.3990 0.6615; neighbours 1 O at 0.97 Å
H ×4 at 0.6709 0.4701 0.6957; neighbours 1 O at 0.98 Å
H ×4 at 0.2475 0.7144 0.6202; neighbours 1 O at 0.97 Å
H ×4 at 0.8206 0.2091 0.5431; neighbours 1 O at 0.97 Å
H ×4 at 0.9887 0.3311 0.6875; neighbours 1 N at 1.03 Å
C ×4 at 0.0735 0.4599 0.7793; neighbours 3 N at 1.33–1.38 Å
C ×4 at 0.2416 0.3271 0.9127; neighbours 3 N at 1.34 Å
N ×4 at 0.0896 0.9999 0.7985; neighbours 1 C at 1.33 Å, 1 N at 1.35 Å
N ×4 at 0.2112 0.5182 0.8490; neighbours 1 C at 1.33 Å, 1 N at 1.34 Å, 1 Fe at 2.13 Å
N ×4 at 0.3980 0.1364 0.5334; neighbours 1 C at 1.34 Å, 1 N at 1.36 Å, 1 Fe at 2.22 Å
N ×4 at 0.0937 0.3687 0.7847; neighbours 1 H at 1.03 Å, 2 C at 1.35–1.38 Å
N ×4 at 0.2559 0.2385 0.9368; neighbours 1 H at 1.05 Å, 1 C at 1.34 Å, 1 N at 1.35 Å
N ×4 at 0.1286 0.5980 0.8143; neighbours 2 N at 1.30–1.34 Å
N ×4 at 0.4221 0.2797 0.5733; neighbours 2 N at 1.28–1.35 Å
N ×4 at 0.0479 0.0871 0.7739; neighbours 2 N at 1.30–1.35 Å
N ×4 at 0.5047 0.2054 0.6311; neighbours 2 N at 1.28–1.36 Å
O ×4 at 0.5512 0.4572 0.7211; neighbours 2 H at 0.97 Å, 1 Fe at 2.11 Å
O ×4 at 0.8577 0.2644 0.4909; neighbours 2 H at 0.97 Å
Volume 360.9 Å³ per formula unit, formation energy -0.128 eV/atom

### Zr2CoGa3
Space group Cm (No. 8), 36 atoms in the conventional cell
Cell: a = 13.107 Å, b = 8.082 Å, c = 6.336 Å, β = 117.85 °
Zr ×4 at 0.7196 0.7436 0.5098; neighbours 8 Ga at 2.72–3.11 Å, 3 Co at 2.89–3.31 Å, 6 Zr at 3.25–4.15 Å
Zr ×4 at 0.2828 0.2456 0.0707; neighbours 8 Ga at 2.71–3.07 Å, 3 Co at 3.07–3.25 Å, 6 Zr at 3.25–4.11 Å
Zr ×4 at 0.5027 0.7530 0.9453; neighbours 9 Ga at 2.73–3.34 Å, 3 Co at 2.77–3.26 Å, 6 Zr at 3.33–4.09 Å
Ga ×4 at 0.4929 0.7613 0.4602; neighbours 3 Co at 2.39–2.52 Å, 3 Ga at 2.57–2.74 Å, 4 Zr at 2.71–3.33 Å
____________
Back to the article.

Jeanna London had always been a constant in Chris’s life. She’d had the same job at the same accounting firm for years, lived at the same house in Lower Piedmont where he’d grown up, kept the same general routine. Like the air, she was just there and didn’t require much thinking about.

So when he walked through the bright blue front door of her white stucco house after work, what he saw took his breath away.


He’d expected to find her curled up on the couch, wrapped in her favorite sweatpants and cardigan, watching the evening news. Instead, she was transferring her wallet and stuff into a little beaded purse. Her light-brown hair was streaked with golden blond highlights and cut to shoulder length. Her shoulders were bare except for the straps of a figure-hugging black dress.

He didn’t even know she had a figure.


“Hi, sweetheart. This is a surprise.” She walked over to where he’d stopped dead in the hallway and air-kissed his cheek, careful not to smudge her dark pink lipstick.

“Not as surprised as I am.” Chris couldn’t get over how…how sexy his mother looked. Moms weren’t supposed to look that way! “What did you do?”

She glanced at the foyer mirror and smiled a little even as she took him to task. “Aren’t you the one who teaches men how to pay a compliment? You’re not exactly bowling me over here.”

He gave her a real kiss on the temple. “Sorry, Mom. You look fantastic.”

“That’s better.” She went back to emptying her everyday handbag.

Chris stuffed his hands in his pockets and leaned against the stair rail. “What prompted the haircut and…Everything? Is there some charity benefit for work tonight?”

Her smile widened but she didn’t answer as she straightened her hem and fluffed her hair. The sort of last minute primping a woman does before going out on a date.

Chris’s chest tightened painfully at the thought. Over the years, his mom had gone to dinner with male colleagues or out with a group of friends, but she hadn’t dated. The pressure in his chest increased and he realized he was holding his breath, a stress-related habit. He flared his nostrils and forced air into his lungs, hoping he was jumping to conclusions.

“I came by to finish that yard work, but it’s all been done. You didn’t lift those heavy bags of mulch yourself, did you?”

“No, I didn’t.” She moved to the hall closet then held a heavy black wool cloak toward him.

Chris frowned but helped her into her coat. “So, the Henderson kid came over?”

“No, he didn’t do it.” She grabbed the evening bag and her car keys from the hall console.

“Come on, Mom. What’s going on?”

When she turned to look at him, he saw the stubborn set of her jaw but also a bright gleam in her eyes. “I’ll tell you when I’m ready.”

“Obviously you’re going out tonight and that’s great. I just want to know what you’re doing.”

The hint of tension in her posture belied the casual tone of her words. “I have a date, Christopher.”

Here he was an adult, yet all these years, neither of his parents had shown an interest in anyone else. All these years, he’d childishly wished they would somehow get back together.

Don’t think about it. Don’t let it hurt.

He forced his jaw to unclench and tried to match her nonchalance. “Give me the guy’s name so I can check him out.”

“I already know he’s a good man.”

Chris took her elbow as she opened the front door. “For Pete’s sake, Mom, you can’t know for sure—”

“Trust me.” She gently pulled out of his grasp. “I appreciate your concern, but you’ll just have to trust me.” She turned and stepped outside, walking down the three stairs while he closed the door.

What the hell was with all the secrecy? She’d always let him into her life. After his father left, he’d been the man of the house, making it his responsibility to be strong for his mother and older sisters. He’d thought he and his mom were close but all of a sudden she was shutting him out. Was this new man that damned important to her?

He allowed a little of his anger to color his words. “At least tell me where you’re going tonight so I’ll have a last location to give the police.”

“I’ll be fine. There’s Copyright 2016 - 2024